Crystal structure (computed, machine-learned potential, ±0.03 eV per atom)

### TaO3
Space group P2_1/m (No. 11), 8 atoms in the conventional cell
Cell: a = 4.038 Å, b = 2.943 Å, c = 6.881 Å, β = 97.64 °
Ta ×2 at 0.7914 0.2500 0.6840; neighbours 8 O at 2.01–2.25 Å
O ×2 at 0.5699 0.7500 0.8175; neighbours 2 Ta at 2.01 Å
O ×2 at 0.7412 0.7500 0.4601; neighbours 4 Ta at 2.12–2.25 Å
O ×2 at 0.0749 0.7500 0.8183; neighbours 2 Ta at 2.01 Å
Volume 40.5 Å³ per formula unit, formation energy -9.13 eV per formula unit

Keep only the lines above with "P2_1".

Space group P2_1/m (No. 11), 8 atoms in the conventional cell